== Exercise ==
Keep only the lines further on with "unit".

== Given ==
# Relaxed crystal structure (calculated, machine-learned potential, ±0.03 eV/atom)

### Y3HoFe4Ge8O28
Space group P2 (No. 3), 44 atoms in the conventional cell
Cell: a = 6.695 Å, b = 8.428 Å, c = 9.626 Å, β = 99.98 °
Y ×1 at 0.0000 0.0362 0.0000; neighbours 8 O at 2.21–2.98 Å
Y ×1 at 0.5000 0.5365 0.5000; neighbours 8 O at 2.21–2.98 Å
Y ×1 at 0.5000 0.9627 0.5000; neighbours 8 O at 2.21–3.00 Å
Ho ×1 at 0.0000 0.4629 0.0000; neighbours 8 O at 2.21–2.99 Å
Fe ×1 at 0.5000 0.9460 0.0000; neighbours 6 O at 1.96–2.11 Å
Fe ×1 at 0.0000 0.4460 0.5000; neighbours 6 O at 1.96–2.11 Å
Fe ×1 at 0.0000 0.0540 0.5000; neighbours 6 O at 1.97–2.11 Å
Fe ×1 at 0.5000 0.5541 0.0000; neighbours 6 O at 1.97–2.11 Å
Ge ×2 at 0.2064 0.7499 0.7215; neighbours 4 O at 1.75–1.77 Å
Ge ×2 at 0.2934 0.2501 0.7786; neighbours 4 O at 1.75–1.77 Å
Ge ×2 at 0.2683 0.7499 0.2009; neighbours 4 O at 1.71–1.80 Å
Ge ×2 at 0.2316 0.2502 0.2990; neighbours 4 O at 1.71–1.80 Å
O ×2 at 0.7166 0.5709 0.8865; neighbours 1 Ge at 1.74 Å, 1 Fe at 1.97 Å, 1 Ho at 2.21 Å
O ×2 at 0.7831 0.0715 0.6132; neighbours 1 Ge at 1.74 Å, 1 Fe at 1.97 Å, 1 Y at 2.21 Å
O ×2 at 0.7838 0.4290 0.6134; neighbours 1 Ge at 1.74 Å, 1 Fe at 1.96 Å, 1 Y at 2.21 Å
O ×2 at 0.7163 0.9287 0.8866; neighbours 1 Ge at 1.74 Å, 1 Fe at 1.96 Å, 1 Y at 2.21 Å
O ×2 at 0.7091 0.0841 0.1126; neighbours 1 Ge at 1.75 Å, 1 Fe at 1.99 Å, 1 Y at 2.42 Å
O ×2 at 0.7909 0.5840 0.3871; neighbours 1 Ge at 1.75 Å, 1 Fe at 1.99 Å, 1 Y at 2.42 Å
O ×2 at 0.7910 0.9158 0.3873; neighbours 1 Ge at 1.75 Å, 1 Fe at 1.99 Å, 1 Y at 2.42 Å
O ×2 at 0.7101 0.4158 0.1122; neighbours 1 Ge at 1.75 Å, 1 Fe at 1.99 Å, 1 Ho at 2.41 Å
O ×2 at 0.3992 0.7497 0.3704; neighbours 1 Ge at 1.71 Å, 2 Y at 2.22 Å
O ×2 at 0.1007 0.2500 0.1294; neighbours 1 Ge at 1.71 Å, 1 Ho at 2.22 Å, 1 Y at 2.23 Å
O ×2 at 0.4023 0.7498 0.8692; neighbours 1 Ge at 1.76 Å, 2 Fe at 2.11 Å
O ×2 at 0.0978 0.2499 0.6308; neighbours 1 Ge at 1.76 Å, 2 Fe at 2.11 Å
O ×2 at 0.0035 0.7505 0.8178; neighbours 2 Ge at 1.77–1.80 Å, 1 Y at 2.98 Å, 1 Ho at 2.99 Å
O ×2 at 0.4967 0.2511 0.6828; neighbours 2 Ge at 1.77–1.80 Å, 2 Y at 2.98–3.00 Å
Volume 535.0 Å³ per formula unit, formation energy -2.413 eV/atom

* * *

Crystal structures (calculated, ±0.05 eV/atom)

### Ba10Si69
Space group Pmmm (No. 47), 158 atoms in the conventional cell
Cell: a = 10.261 Å, b = 10.262 Å, c = 30.784 Å
Ba ×2 at 0.5000 0.5000 0.3331
Ba ×2 at 0.0000 0.5000 0.4163
Ba ×2 at 0.0000 0.5000 0.7506
Ba ×2 at 0.0000 0.5000 0.0826
Ba ×4 at 0.7492 0.0000 0.3330
Ba ×2 at 0.7501 0.0000 0.0000
Ba ×4 at 0.5000 0.7496 0.1658
Ba ×2 at 0.5000 0.7492 0.5000
Si ×2 at 0.5000 0.0000 0.4176
Si ×2 at 0.5000 0.0000 0.7516
Si ×2 at 0.5000 0.0000 0.0830
Si ×4 at 0.7516 0.5000 0.1659
Si ×2 at 0.7533 0.5000 0.5000
Si ×4 at 0.0000 0.7533 0.3330
Si ×2 at 0.0000 0.7499 0.0000
Si ×8 at 0.8069 0.6219 0.3330
Si ×4 at 0.8047 0.6206 0.0000
Si ×4 at 0.5000 0.8069 0.3738
Si ×4 at 0.5000 0.8070 0.7076
Si ×4 at 0.5000 0.8046 0.0401
Si ×4 at 0.6220 0.5000 0.4355
Si ×4 at 0.6213 0.5000 0.7692
Si ×4 at 0.6210 0.5000 0.1014
Si ×4 at 0.0000 0.1196 0.3982
Si ×4 at 0.0000 0.1196 0.7322
Si ×4 at 0.0000 0.1206 0.0649
Si ×8 at 0.8799 0.3049 0.1660
Si ×4 at 0.8804 0.3047 0.5000
Si ×4 at 0.6952 0.0000 0.4601
Si ×4 at 0.6950 0.0000 0.7942
Si ×4 at 0.6954 0.0000 0.1258
Si ×8 at 0.6868 0.6867 0.3954
Si ×8 at 0.6867 0.6869 0.7293
Si ×8 at 0.6841 0.6842 0.0612
Si ×8 at 0.8175 0.1826 0.4390
Si ×8 at 0.8174 0.1826 0.7730
Si ×8 at 0.8157 0.1842 0.1048

== Solution ==
Volume 535.0 Å³ per formula unit, formation energy -2.413 eV/atom